Richard Train
In this author’s experience, more than 50% of dentists knew they wanted to pursue their chosen career years before they even entered college. What’s more, they knew exactly what was necessary to achieve that goal. They had a plan, followed it, and voilà—here they are! While the journey almost never went down the exact path they envisioned, these dentists figured out how to get to where they needed to be, regardless of setbacks.
After surmounting all of the hurdles required for entrance into the dental profession, the question becomes why these clinicians don’t market their practices with a similar level of planning and determination. The answer is often that they know how to motivate themselves, but don’t feel the same tenacity or comfort level when influencing others. It is the fear of not using the right words or methods, or possibly the thought that marketing concepts are mysterious and convoluted, that keeps practitioners from conceiving of a strategy in the first place.
Marketing concepts do not have to be complex to be effective. In fact, simplicity, flexibility, and realistic expectations are all key to most successful marketing plans. All of these factors should be considered as clinicians develop their own marketing strategies. This article will help clinicians do just that by outlining five simple steps that can help even novices create an effective marketing plan.
Develop Your Plan
This is perhaps the most important phase of practice marketing because it requires the most thought. Clinicians must realize that—from a marketing theory standpoint—there are four mental stages consumers (including patients) go through before making a decision to take action. Known as ACID, the stages are: Awareness, Consideration, Intent, and Decision. It is imperative that you keep these stages in mind when developing your marketing plan.
Step 1: Research
Start by doing some research. Know what is currently working in your market (hint: it doesn’t have to be from another dentist). This might require the use of a good marketing company that knows how to pull local competitive information, including web traffic and demographics. This does not mean you should copy another business’ marketing strategy, but it helps to know what is statistically successful, which might in turn spark your own unique idea.
Step 2: Messaging
Create a message that is both unique and necessary in your market. For a dental office to simply state that it offers excellent service and has great dentists on staff is not enough to differentiate that practice from the rest. Patients already expect dentists to be clinically capable, so a practice needs to be able to communicate to potential clients what its business and dental teams offer that that no others do. Is there a rare modality that the practice can provide, or does a team member speak a language that will serve a large segment of the community? These types of factors are most commonly referred to as the USP or Unique Selling Perspective, and they are exactly what your marketing plan should highlight.
Additionally, when creating messaging, all dental marketing plans should use plain language, not dental jargon. This is because a typical patient won’t understand dental terminology, and may be fearful of terms with which he or she is not familiar. Ensure that the entire dental team demonstrates devotion to simple, positive, plain language that focuses on the final result.
Step 3: Delivery
Before launching a marketing campaign, you should make a concrete decision regarding the message delivery method. Budget will be a big factor, so look for either the widest spread for the practice’s marketing dollar, or the deepest dive if the practice has a specialty. Remember that being the loudest doesn’t necessarily equal being the best. Some practices may be more effective with a campaign based entirely online spread among multiple channels than with a dedicated radio or television spot.
Again, a good marketing company with expertise that spans multiple media sources can be a big help. Going to a single media provider (eg, direct mail or radio) account representative for aid might limit information and results. A marketing specialist can also help determine how to keep from spreading a practice’s efforts over too many platforms by identifying where target patients’ attentions are focused.
Step 4: Timing
Once you decide to whom you are marketing, as well as what you are going to say and how and where you will to say it, it’s time to develop a comprehensive plan for when to deliver your message.
Remember that personal perceptions about how often you prefer to see a piece of marketing are irrelevant. What matters most is what works statistically. For instance, you may not want to post on your social media pages more than once a week, but if the numbers show that four posts a week are better, then you should follow that example. Start with the statistical proof and then alter accordingly as per the results. Your chosen media outlets should determine the frequency, consistency, and overall effectiveness of the campaign.
Step 5: Write It Down
The fluidity of marketing may be scary for many people who like black or white rules, but it also offers a lot of flexibility and room for experimentation. You will need to adapt your marketing plans as time goes on, sometimes on a day-to-day basis, so having a written record will not only help keep track of what works and what doesn’t, but also act as a baseline if you are unsure of how to approach a situation.
Writing your plan down also helps you to create a timeline for what should happen first, second, and so on, as well as concretely identify your milestone markers. Every step should build on the last and foreshadow the next. If strategies are running concurrently, ensure they complement each other. The plan should cover at least 1 year of marketing strategy and demonstrate a clear direction toward a quantifiable goal. This goal should include target numbers you want to achieve with defined ways to measure them so that everyone on the dental team knows what you are looking for and can identify when it happens. It also makes the team accountable for their respective roles. Remember to use the SMART method (Specific, Measurable, Actionable, Repetitive, Timely) when setting goals.
Executing Your Plan
Now that everything has been explicitly planned out, executing your marketing campaign should be as simple as following a recipe. The format of your plan is less important than the content and whether it was logically arranged. A plan doesn’t have to be pretty or ready for publication; it’s a work-in-progress.
The trick is to not give up too soon and continue to follow the plan, even if you are initially unsure of its efficacy. This is like a solid workout regimen—refusing to put in the time will not yield the desired result. Make the decision to really work at it, then hold on until you reach your first milestone. If your results show that you are on track, congratulations and keep moving forward!
'''
## Bonds broken and formed, calculated (isolated molecules, 298.15 K, bond dissociation enthalpies in kJ/mol, ±2 kJ/mol)

CCCC=CC(C)=O + N (ammonia) → CN (methylamine) + CCC=CC(C)=O: ΔH 46.4 kJ/mol
  broken: C-C in CCCC=CC(C)=O 377.4, N-H in N (ammonia) 448.6
  formed: C-N in CN (methylamine) 352.4, C-H in CCC=CC(C)=O 427.2
'''
If you are not heading in the right direction, decide what, if anything, you need to tweak before continuing to move forward. It might be that a particular stage needs more time than originally anticipated, so don’t throw out the whole plan because of one setback. Any successful salesperson will tell you there is power in tenacity.
Finally, don’t forget to measure everything and make small adjustments as needed. If you do this, your marketing plan will help your office achieve fantastic new patient growth.
About the Author
Richard Train is the chief executive officer and co-founder of EZ Dental Practice Marketing. For more information, visit